Saying some teachers and principals should be paid more than others, Detroit Schools Superintendent Nikolai Vitti used a prominent speech Wednesday night to call for a different way of increasing pay in the district.
Vitti called for additional compensation for teachers in hard-to-staff schools, as well as for teachers or principals in schools that have seen improvement in academic achievement. Currently, teachers are paid the same based on their experience level and years of experience. He wants pay increases across the board but said there should be additional increases in those two areas.
“We have to be OK with paying teachers, or certain principals, more if student achievement moves at a faster rate,” Vitti said during the speech.
The district held the State of the Schools event before about 350 invited attendees at Renaissance High School. They billed it as Vitti’s first such event, though he has participated in two community events that included charter school leaders. Vitti leads the state’s largest school district, but only about half of the students who live in the city attend district schools; the others attend charters, private schools or public schools outside the district.
It was a sleekly produced event in which Vitti showcased videos featuring students, teachers, and community and business leaders to illustrate the district’s work and accomplishments.
A key part of it: Vitti called on community members to partner with the district — to volunteer, to teach, to be a social media ambassador, to hire a student as an intern.
The speech was the first time Vitti has talked so publicly about the need for some type of performance-based system. The district is in the third year of a three-year contract with the Detroit Federation of Teachers. The first two years called for salary increases that amounted to about a seven percent raise for all teachers over the two years. The contract called for re-opening the agreement between the district and the union in the third year to determine what the salary increase will be this year.
Vitti has previously said — and reiterated Wednesday night — that the priority is ensuring that veteran teachers at the top of the salary schedule receive increases that restore their pay to the levels they were at before the district came under the control of a state-appointed emergency manager in 2009. Emergency management ended in 2016.
“We believe we can go deeper with pay and broader, by focusing on performance pay,” Vitti told Chalkbeat Detroit after the speech. “This will just be another layer of increasing pay. It won’t be the singular way to do it,” Vitti said.
But he also said there needs to be a broader conversation about equitable funding from the state. He said inequities in how much school funding districts receive — inequities that exist based on zip code — need to be fixed. If not, he said, the district will never be able to pay teachers what they deserve.
“It is immoral, it’s reprehensible and it has to change,” Vitti said.
The district receives about $8,000 per student in state funding, and some additional state funding for specific students, such as those who are at risk. Federal dollars put the district’s funding even higher, but those monies are targeted and come with little flexibility.
Vitti said the district would begin strongly advocating for more equitable state funding so that students in Detroit have the same resources as students in wealthier, suburban schools. At a community meeting last month, he told several teachers who picketed outside the meeting, who were calling for equal pay raises for all teachers, that they should take their protest to Lansing. He said then that he would join them.
Much of the State of the Schools event was spent going over the district’s accomplishments.
Among the accomplishments Vitti touted:
- Attendance is up and chronic absenteeism is down. Vitti said there’s been an increase of 3,275 students with excellent attendance in the last year, and an 3,800-student decrease in students who are chronically absent.
- Suspensions are down by 27%.
- Volunteers are signing up to help students with literacy ahead of rules that kick in during the next school year that require schools hold back third-graders who are a grade level or more behind in reading.
- Schools that are subject to a partnership agreement with the state — which include some of the lowest-performing schools in the district — are seeing academic improvement. Vitti said 13 of 14 partnership schools (of those that have data) have improved academically.
- Teacher vacancies are down — from 275 two years ago to 120 now.
- The district has installed 388 water hydration stations (a response to elevated levels of lead in schools across the district), and still has another 152 yet to install before the beginning of the next school year.
Vitti, a Harvard-educated educator and a native of Dearborn Heights, was hired nearly two years ago after spending much of his career in Florida. On Wednesday night, he thanked the community for embracing him as the district’s leader.
“I wouldn’t want to be in any other city or school district than where I am now,” Vitti said.
He said that his goal for the district, once transformed, is to show “what Detroit children are capable of. Our children, everyone one of them, is gifted and talented. All they need is a shot.”
View the district’s State of the Schools presentation below:

[To do]
One line further on contains "192.3". Quote it in full.

[Input]
Enthalpies of isomers of C7H7NO2S, calculated (isolated molecules, 298.15 K, ±0.2 kcal/mol)

isomer	enthalpy above the lowest of these (kcal/mol)
O=CC/C(=N\O)c1cccs1	0.0
O=CC/C(=N/O)c1cccs1	1.4

* * *

**Proton affinities, calculated (gas phase, 298.15 K, ±0.5 kcal/mol)**

**N#CCC(=S)CCO**

ion formed	atom	proton affinity (kcal/mol)
[NH+]#CCC(=S)CCO	N	192.7
N#CCC(=[SH+])CCO	S	192.6
N#CCC(=S)CC[OH2+]	O	192.3

**CS(=O)(=O)CC(=O)OCC#N**

ion formed	atom	proton affinity (kcal/mol)
CS(=O)(=[OH+])CC(=O)OCC#N	O	191.4
CS(=O)(=O)CC(=[OH+])OCC#N	O	190.3
CS(=O)(=O)CC(=O)OCC#[NH+]	N	187.0

**N#CC1CCC1Cc1ccccc1**

ion formed	atom	proton affinity (kcal/mol)
[NH+]#CC1CCC1Cc1ccccc1	N	200.3

**C=Cc1cnc(N)cn1**

ion formed	atom	proton affinity (kcal/mol)
C=Cc1cnc(N)c[nH+]1	N	220.2
C=Cc1c[nH+]c(N)cn1	N	218.1
C=Cc1cnc([NH3+])cn1	N	203.1

**CC(=O)Nc1nccc(C(F)(F)F)n1**

ion formed	atom	proton affinity (kcal/mol)
CC(=O)Nc1nc(C(F)(F)F)cc[nH+]1	N	218.9
CC(=O)Nc1nccc(C(F)(F)F)[nH+]1	N	217.7
CC(=[OH+])Nc1nccc(C(F)(F)F)n1	O	216.2

[Result]
N#CCC(=S)CC[OH2+]	O	192.3